Copy the lines further down exactly.

Crystal structures (calculated, ±0.05 eV per atom)

MgEuGa
Space group Pnma (No. 62), 12 atoms in the conventional cell
Cell: a = 7.795 Å, b = 4.671 Å, c = 8.478 Å
Eu ×4 at 0.9861 0.7500 0.6813; neighbours 5 Ga at 3.29–3.33 Å, 6 Mg at 3.40–3.66 Å, 6 Eu at 3.87–4.67 Å
Mg ×4 at 0.3510 0.7500 0.4373; neighbours 4 Ga at 2.84–2.90 Å, 6 Eu at 3.40–3.66 Å, 2 Mg at 3.46 Å
Ga ×4 at 0.2171 0.7500 0.1177; neighbours 4 Mg at 2.84–2.90 Å, 5 Eu at 3.29–3.33 Å
Volume 77.2 Å³ per formula unit, formation energy -1.14 eV per formula unit

Mg2EuGa2
Space group I4/mmm (No. 139), 10 atoms in the conventional cell
Cell: a = 4.440 Å, c = 11.785 Å
Eu ×2 at 0.5000 0.5000 0.5000; neighbours 8 Ga at 3.38 Å, 8 Mg at 3.69 Å, 4 Eu at 4.44 Å
Mg ×4 at 0.0000 0.5000 0.2500; neighbours 4 Ga at 2.80 Å, 4 Mg at 3.14 Å, 4 Eu at 3.69 Å
Ga ×4 at 0.0000 0.0000 0.3945; neighbours 1 Ga at 2.49 Å, 4 Mg at 2.80 Å, 4 Eu at 3.38 Å
Volume 116.2 Å³ per formula unit, formation energy -1.91 eV per formula unit
Same arrangement of atoms: SrMg2In2, LuMn2Ge2, YFe2Ge2, HoFe2Ge2

MgEu2Ga3
Space group Cm (No. 8), 12 atoms in the conventional cell
Cell: a = 10.995 Å, b = 4.661 Å, c = 7.659 Å, β = 133.49 °
Eu ×2 at 0.0473 0.0000 0.7985; neighbours 9 Ga at 3.20–3.47 Å, 3 Mg at 3.33–3.50 Å, 6 Eu at 3.86–4.66 Å
Eu ×2 at 0.9524 0.0000 0.1990; neighbours 9 Ga at 3.22–3.54 Å, 3 Mg at 3.22–3.35 Å, 6 Eu at 3.86–4.66 Å
Mg ×2 at 0.1651 0.5000 0.5965; neighbours 4 Ga at 2.74–2.92 Å, 6 Eu at 3.22–3.50 Å
Ga ×2 at 0.8306 0.5000 0.4019; neighbours 3 Ga at 2.71–2.90 Å, 1 Mg at 2.86 Å, 6 Eu at 3.22–3.54 Å
Ga ×2 at 0.3457 0.0000 0.7949; neighbours 2 Ga at 2.63–2.90 Å, 2 Mg at 2.74 Å, 6 Eu at 3.20–3.52 Å
Ga ×2 at 0.6591 0.0000 0.2092; neighbours 3 Ga at 2.63–2.71 Å, 1 Mg at 2.92 Å, 6 Eu at 3.22–3.47 Å
Volume 142.4 Å³ per formula unit, formation energy -2.90 eV per formula unit

Crystal structures (calculated, ±0.05 eV per atom)

MgEuGa
Space group Pnma (No. 62), 12 atoms in the conventional cell
Cell: a = 7.795 Å, b = 4.671 Å, c = 8.478 Å
Eu ×4 at 0.9861 0.7500 0.6813; neighbours 5 Ga at 3.29–3.33 Å, 6 Mg at 3.40–3.66 Å, 6 Eu at 3.87–4.67 Å
Mg ×4 at 0.3510 0.7500 0.4373; neighbours 4 Ga at 2.84–2.90 Å, 6 Eu at 3.40–3.66 Å, 2 Mg at 3.46 Å
Ga ×4 at 0.2171 0.7500 0.1177; neighbours 4 Mg at 2.84–2.90 Å, 5 Eu at 3.29–3.33 Å
Volume 77.2 Å³ per formula unit, formation energy -1.14 eV per formula unit

Mg2EuGa2
Space group I4/mmm (No. 139), 10 atoms in the conventional cell
Cell: a = 4.440 Å, c = 11.785 Å
Eu ×2 at 0.5000 0.5000 0.5000; neighbours 8 Ga at 3.38 Å, 8 Mg at 3.69 Å, 4 Eu at 4.44 Å
Mg ×4 at 0.0000 0.5000 0.2500; neighbours 4 Ga at 2.80 Å, 4 Mg at 3.14 Å, 4 Eu at 3.69 Å
Ga ×4 at 0.0000 0.0000 0.3945; neighbours 1 Ga at 2.49 Å, 4 Mg at 2.80 Å, 4 Eu at 3.38 Å
Volume 116.2 Å³ per formula unit, formation energy -1.91 eV per formula unit
Same arrangement of atoms: SrMg2In2, LuMn2Ge2, YFe2Ge2, HoFe2Ge2

MgEu2Ga3
Space group Cm (No. 8), 12 atoms in the conventional cell
Cell: a = 10.995 Å, b = 4.661 Å, c = 7.659 Å, β = 133.49 °
Eu ×2 at 0.0473 0.0000 0.7985; neighbours 9 Ga at 3.20–3.47 Å, 3 Mg at 3.33–3.50 Å, 6 Eu at 3.86–4.66 Å
Eu ×2 at 0.9524 0.0000 0.1990; neighbours 9 Ga at 3.22–3.54 Å, 3 Mg at 3.22–3.35 Å, 6 Eu at 3.86–4.66 Å
Mg ×2 at 0.1651 0.5000 0.5965; neighbours 4 Ga at 2.74–2.92 Å, 6 Eu at 3.22–3.50 Å
Ga ×2 at 0.8306 0.5000 0.4019; neighbours 3 Ga at 2.71–2.90 Å, 1 Mg at 2.86 Å, 6 Eu at 3.22–3.54 Å
Ga ×2 at 0.3457 0.0000 0.7949; neighbours 2 Ga at 2.63–2.90 Å, 2 Mg at 2.74 Å, 6 Eu at 3.20–3.52 Å
Ga ×2 at 0.6591 0.0000 0.2092; neighbours 3 Ga at 2.63–2.71 Å, 1 Mg at 2.92 Å, 6 Eu at 3.22–3.47 Å
Volume 142.4 Å³ per formula unit, formation energy -2.90 eV per formula unit